**Material**
Tautomers, calculated (isolated molecules, 298.15 K, from a machine-learned potential, ±0.4 kcal/mol)

tautomer A	tautomer B	ΔH (A to B) (kcal/mol)	ΔG (A to B) (kcal/mol)	B at equilibrium (%)
C=C(O)C(C)CCCN	CC(=O)C(C)CCCN	-12.1	-11.9	>99
CC(O)=C(C)CCCN	CC(=O)C(C)CCCN	-5.8	-6.2	>99

-----

Torsional profiles of C[C@@H](N)[N+](=O)[O-], calculated (isolated molecules, the rest relaxed at each angle, atoms numbered as in the SMILES, hydrogens last, ±0.4 kJ/mol)

C1-C2-N4-O5 angle (degrees)	energy (kJ/mol)
-120	1.2
-60	3.0
0	6.4
60	1.3
120	2.9
180	6.4

**Request**
Keep only the lines above with "kcal".

**Reply**
Tautomers, calculated (isolated molecules, 298.15 K, from a machine-learned potential, ±0.4 kcal/mol)
tautomer A	tautomer B	ΔH (A to B) (kcal/mol)	ΔG (A to B) (kcal/mol)	B at equilibrium (%)

Read The One-Hundred: Part 1 - The Above (Book #1) Page 11

I make my way up to the flat rock that holds my home, unsure of what I will find there. Had the water touched the villages at all, or did it only capture me?

  The flat rock is deserted, I recall as I pull myself up over the edge. Our houses still stand tall and proud, although they lean a little more than they had before the earth quaked.

  “Cressa-la?” A small, familiar voice makes its way out from one of the open doorways of the houses. My house.

  “Lily-flor?” I gasp, sprinting over to my door.

  She steps out and gives me a big smile as I envelop her in a hug.

  “You could have—did they leave you here?” I demand suddenly, angrily.

  “No!” She protests into my hair. She lets go of me and holds my hands in front of her, palms up as she places hers on top of mine. She’s making sure I know she’s telling the truth.

  “I snuck away. Tani-mah wouldn’t let me leave the tribe to wait for you. She said a big wave was coming to kill us. But there was no wave. I didn’t see one. I wanted to wait for you.”

  I pulled her into another hug and closed my eyes.

  “Why is your hair all wet?” She asks suddenly, and I feel my body go cold. “Did you see that boy again?”

  I look around for a moment as I let go of her small frame. I’m suddenly aware of every drop of water clinging to my skin, to my clothes. Tamir had told me to lie… but could I lie to Lily-flor? About any of it?

  “What’s that on your legs?” She asks again. My hands fly down to cover up the bluish scales peeking out from my peeling skin.

  “It’s nothing,” I tell her, looking around again.

  “It’s not nothing.” She crosses her arms over her chest. “That’s not skin. Skin isn’t blue and it isn’t hard like that either!”

  “Lily-flor,” I say, sounding a lot like Tani-mah when we don’t do something we’re supposed to. “You’re asking a lot of questions.”

  “I just wanna know,” she pouts. “I’m almost five. I’m practically grown up.”

  I chuckle a bit at the thought of Lily-flor being grown up. And then something hits me like a rock in my heart. The probability of her living to be an adult is slim. She can’t defend herself—but that’s why I’m here. I need to take care of her, and with what’s going on… my chances of living seem slimmer than usual.

  “Oh, Lily-flor,” I sigh quietly, tucking a stray strand of light blonde hair behind her ear. “I sure wish you were practically a grown-up.”

  As her hair falls from my fingers, it seems to glow slightly pink, but it’s gone as soon as I blink. The strangeness of it catches the breath in my throat. I almost hope what I saw wasn’t real, that it’s just another strange occurrence of today. But today is the day where strange things happen and mean something. Breathing under water, scales growing from under my skin, glowing when I’m touched by water…

  I close my eyes and push what I think I saw away. Maybe it’s just something my mind made up, something I’m imagining.

  I glance back up at Lily-flor and give a soft smile. “Lily-flor, there are many things I wish to tell you at the moment, but right now is not the time, nor the place. You just have to promise that you won’t tell a soul about anything you’ve seen since I’ve come back.”

  “But why, Cressa-la?” She asks, her eyes shining with curiosity and disappointment.

  “Because if you do…” I swallow. “Because if you do, I’ll be banished. They’ll send me out into the water or—or the trees to fend for myself and to… to die, Lily-flor.”

  “But you can’t die,” she says, confusion making her face scrunch. “You know how to take care of yourself. And me. And you’re going to be a Tribe Leader.”

  I shake my head. “Not if you tell someone. Not even Tani-mah.” Even though she already knows about my glowing… They all do.

  Lily-flor considers this for a moment and then nods. “Okay. I won’t tell anyone.”

  I nod. What will the Tribe Leaders do to me once this is all over? They know I touched the water; they’ve seen me glow. They even know about the strange fish—dolphin, they had said—that keeps appearing. Have I become a threat, and will they cast me out into the sea, or even the wilderness because of all this? They did trap me under the water, probably hoping I’d drown. But why did they let me back out?

  “Wait here a moment.”

  Lily-flor chirps a small “Okay,” and I stand up and rush through the doorway of my house. In the back corner, there is a pair of boots for which I keep for the winter months, where frozen water falls from the sky: snow. The tops will hide the scales, but the soles of the shoes… Our tribe and the Revli Tribe are the ones that walk with naked feet.

  I use the knife on my belt to tear the bottom of the boots off and I slip the tops on over the peeling skin on my calves. Wrapping a bit of twine I find on the floor of the house, I see Lily-flor burst through the front door.

  “Cressa-la! Cressa-la!” She shouts, her eyes wide with fear. “It’s the Wurn Tribe!”

  I stand up straight and follow her out. The men and women of the now largest tribe are jumping out of the trees and surrounding the village, spears held out threateningly. Their covered feet make no sounds as they close in tighter, choking the empty houses of my village. I pull Lily-flor closer to me so I can protect her if I need to. The Wurn Tribe can get very, very violent and I seem to be empty-handed.

  The leathery faces of the men and women around us stare in confusion and anger, their long hair pulled back in tight braids on their scalp, one for every year they have lived. Dirt is smeared on their almost bare chests, animal hide covering enough to remain somewhat modest.

  “What happened?” A girl shouts at us, thrusting a spear forward with her hands as she takes a step our way. She looks about my age, maybe a year or two older. “There was a tsunami. We were going to be hit. And then it disappeared.”

  “I don’t know what happened,” I say, half lying. It didn’t hit because of me, because of Tamir, because of Rave, I believe. How they did it, I’ve no idea.

  “You lie!” she shouts. “Take her.”


  Two men surge forward and grab me roughly by the arms, tearing me away from Lily-flor. She screams as a woman pulls her farther away from me.

  “Did you touch the water?” The girl who had been jabbing the spear towards me blurts as she stalks toward me. She presses the tip of the sharp stone to my sternum. “Did you touch the water?”

  “Why would you—”

  “I asked you a question,” she spits, pressing the spear to where it draws blood. I gasp slightly from pain.

  “No,” I growl through gritted teeth.

  “Liar!” She snaps.

  She yanks the spear away and slams the butt end against my head. I fall to the ground, my head throbbing with each fast-paced heartbeat. Lily-flor cries out for me, but I can barely hear her over the ringing in my ears.

  The ground moves slightly as the Wurn Tribe girl kneels down next to me and sticks her spear in the ground. She leans over me and I look up into her eyes. She might be only a year or two older than I am, but her eyes tell me that she endured something that had made her much older inside.

  “I will ask you once more, Initi girl,” she whispers in a low, threatening tone. “There’s only one plausible reason why the tsunami didn’t hit us, and it’s one only the Tribe Leaders know. Did you touch the water?”

  “No,” I say.

  She hits me again and my head bounces off the ground below me.

  “You’re a bloody liar,” She says softly to me, danger dripping from each word. “Kill the little girl.”

  “No!” I scream, and then a foot is pressed against my head to keep me down.

  “Then answer my question, child.”

  “If I say yes will you leave her alone?”

  She looks at me again, triumph and power swimming in her gleaming hazel eyes as she smiles. “You have my word.”

  “Then yes.

  The Wurn girl shakes her head and smiles cruelly. Her eyes flash with worry, but not towards me. What could a Tribe Leader of the Wurn Tribe possibly be afraid of? “Lock the little girl up in one of these houses. Hopefully her tribe will find her when they return.”

  “What about this girl?” The man with his foot against my head bellows, my skull throbbing with each of his words.

  “Bring her,” she glares down at me.

  Straightening her legs, she stands to her full height. The men holding me down take my arms once again and drag me into the woods behind their Leader. The rest of the tribe follows behind, snickering and laughing.

  “Drop her here,” the Wurn girl says, turning around and facing me. “And tie her up. Whatever could be coming because of her actions can find her first. Maybe then he’ll leave us alone.”

  I struggle against them as they shove me onto a tree. My brain whirls with her words. What is she talking about?

  Wrapping me up, I try to break free and call for help. But I’m too far from my village, too far from anywhere. I’m in the exact center of the island where the animals are the most active. Where the predators are most active.

  “We handle rule-breakers differently than your tribe, Initi girl. Your tribe delivers you to the water while we let them think about what they’ve done, no matter how long it takes for them to die.”

  “You’re—you’re wanting to kill me?”

  “You know not the consequences of what you’ve done,” the girl says. “You. Know. Not.”

  The tribe slowly begins to chant those three words. You. Know. Not. They back away into the trees despite my protests and cries for help, and, soon enough, I’m left alone.

  Left to die.